**Task**
Copy the lines further down from the one with "0.1156" on.

**Data**
<<<
# ENi2B2 (C2/c), E = Sm, Tb, Dy and Ho (calculated, from a machine-learned potential, ±5 kJ/mol per atom)

SmNi2B2: a 8.478 Å; b 5.333 Å; c 6.877 Å; β 127.2 °; volume per formula unit 61.9 Å³; E–B distance 2.73 Å; energy of formation −247 kJ/mol. TbNi2B2: a 8.405 Å; b 5.255 Å; c 6.871 Å; β 127.0 °; volume per formula unit 60.6 Å³; E–B distance 2.70 Å; energy of formation −259 kJ/mol. DyNi2B2: a 8.384 Å; b 5.218 Å; c 6.877 Å; β 127.0 °; volume per formula unit 60.0 Å³; E–B distance 2.69 Å; energy of formation −264 kJ/mol. HoNi2B2: a 8.367 Å; b 5.196 Å; c 6.874 Å; β 127.0 °; volume per formula unit 59.6 Å³; E–B distance 2.68 Å; energy of formation −266 kJ/mol.

---

# XNi12B6 (Cmc2_1), X = Nd, Sm, Gd and Tb (±0.05 eV per atom)

| compound | a (Å) | b (Å) | c (Å) | volume per formula unit (Å³) | X–B distance (Å) | energy of formation (eV per formula unit) |
| --- | --- | --- | --- | --- | --- | --- |
| NdNi12B6 | 9.527 | 7.359 | 10.987 | 192.6 | 3.02 | -7.12 |
| SmNi12B6 | 9.515 | 7.349 | 10.966 | 191.7 | 3.00 | -7.08 |
| GdNi12B6 | 9.507 | 7.343 | 10.948 | 191.1 | 2.99 | -7.02 |
| TbNi12B6 | 9.503 | 7.338 | 10.932 | 190.6 | 2.97 | -7.01 |

---

# Crystal structures (±3 kJ/mol per atom)

Na3NiB2O6
Space group P2_1/c (No. 14), 48 atoms in the conventional cell
Cell: a = 5.391 Å, b = 9.249 Å, c = 10.823 Å, β = 115.12 °
Na ×4 at 0.9720 0.9406 0.1194
Na ×4 at 0.9509 0.6328 0.1282
Na ×4 at 0.4591 0.9590 0.6291
Ni ×4 at 0.5278 0.2838 0.6208
B ×4 at 0.9665 0.2992 0.1156
B ×4 at 0.4558 0.6409 0.6346
O ×4 at 0.3903 0.2973 0.4276
O ×4 at 0.7976 0.6813 0.9020
O ×4 at 0.2057 0.9108 0.3940
O ×4 at 0.1194 0.6654 0.3595
O ×4 at 0.6687 0.2421 0.8111
O ×4 at 0.5914 0.9977 0.8584
Volume 122.2 Å³ per formula unit, formation energy -2415 kJ/mol

---

NaNiBP2O11
Space group P6_122 (No. 178), 96 atoms in the conventional cell
Cell: a = 9.004 Å, c = 15.353 Å
Na ×6 at 0.4114 0.2057 0.0833
Ni ×6 at 0.1318 0.5659 0.0833
B ×6 at 0.6912 0.8456 0.0833
P ×12 at 0.1814 0.7941 0.2456
O ×12 at 0.1822 0.7574 0.3436
O ×12 at 0.5108 0.2174 0.9373
O ×12 at 0.1547 0.5279 0.9644
O ×12 at 0.0235 0.8110 0.2261
O ×12 at 0.3348 0.9590 0.2154
O ×6 at 0.0000 0.8434 0.8333
Volume 179.7 Å³ per formula unit, formation energy -2330 kJ/mol

---

Na3NiBSO7
Space group P2_1/m (No. 11), 26 atoms in the conventional cell
Cell: a = 5.180 Å, b = 6.609 Å, c = 8.835 Å, β = 91.33 °
Na ×2 at 0.7511 0.2500 0.4376
Na ×4 at 0.2399 0.9933 0.2568
Ni ×2 at 0.7670 0.7500 0.1643
B ×2 at 0.7292 0.7500 0.4334
S ×2 at 0.7167 0.2500 0.0807
O ×2 at 0.2945 0.2500 0.4150
O ×2 at 0.9642 0.7500 0.3608
O ×2 at 0.5193 0.7500 0.3319
O ×2 at 0.4353 0.2500 0.0449
O ×2 at 0.1402 0.7500 0.0609
O ×4 at 0.7842 0.0715 0.1733
Volume 151.2 Å³ per formula unit, formation energy -2522 kJ/mol
>>>

**Answer**
B ×4 at 0.9665 0.2992 0.1156
B ×4 at 0.4558 0.6409 0.6346
O ×4 at 0.3903 0.2973 0.4276
O ×4 at 0.7976 0.6813 0.9020
O ×4 at 0.2057 0.9108 0.3940
O ×4 at 0.1194 0.6654 0.3595
O ×4 at 0.6687 0.2421 0.8111
O ×4 at 0.5914 0.9977 0.8584
Volume 122.2 Å³ per formula unit, formation energy -2415 kJ/mol

---

NaNiBP2O11
Space group P6_122 (No. 178), 96 atoms in the conventional cell
Cell: a = 9.004 Å, c = 15.353 Å
Na ×6 at 0.4114 0.2057 0.0833
Ni ×6 at 0.1318 0.5659 0.0833
B ×6 at 0.6912 0.8456 0.0833
P ×12 at 0.1814 0.7941 0.2456
O ×12 at 0.1822 0.7574 0.3436
O ×12 at 0.5108 0.2174 0.9373
O ×12 at 0.1547 0.5279 0.9644
O ×12 at 0.0235 0.8110 0.2261
O ×12 at 0.3348 0.9590 0.2154
O ×6 at 0.0000 0.8434 0.8333
Volume 179.7 Å³ per formula unit, formation energy -2330 kJ/mol

---

Na3NiBSO7
Space group P2_1/m (No. 11), 26 atoms in the conventional cell
Cell: a = 5.180 Å, b = 6.609 Å, c = 8.835 Å, β = 91.33 °
Na ×2 at 0.7511 0.2500 0.4376
Na ×4 at 0.2399 0.9933 0.2568
Ni ×2 at 0.7670 0.7500 0.1643
B ×2 at 0.7292 0.7500 0.4334
S ×2 at 0.7167 0.2500 0.0807
O ×2 at 0.2945 0.2500 0.4150
O ×2 at 0.9642 0.7500 0.3608
O ×2 at 0.5193 0.7500 0.3319
O ×2 at 0.4353 0.2500 0.0449
O ×2 at 0.1402 0.7500 0.0609
O ×4 at 0.7842 0.0715 0.1733
Volume 151.2 Å³ per formula unit, formation energy -2522 kJ/mol